== Data ==
~~~
Relaxed crystal structures (calculated, from a machine-learned potential, ±1.2 kcal/mol per atom)

Rb2HgRhF6
Space group Fm-3m (No. 225), 40 atoms in the conventional cell
Cell: a = 8.770 Å
Rb ×8 at 0.2500 0.7500 0.7500; neighbours 12 F at 3.11 Å
Hg ×4 at 0.0000 0.0000 0.0000; neighbours 6 F at 2.38 Å
Rh ×4 at 0.5000 0.5000 0.5000; neighbours 6 F at 2.01 Å
F ×24 at 0.7287 0.5000 0.5000; neighbours 1 Rh at 2.01 Å, 1 Hg at 2.38 Å, 4 Rb at 3.11 Å
Volume 168.6 Å³ per formula unit, formation energy -473 kcal/mol
Same arrangement of atoms: Cs2NaScF6, LaEu2SbO6, Ca2LaSbO6, Rb2TlCuBr6

---

Ca4As2O
Space group I4/mmm (No. 139), 14 atoms in the conventional cell
Cell: a = 4.523 Å, c = 15.348 Å
Ca ×4 at 0.5000 0.5000 0.1716; neighbours 1 O at 2.63 Å, 5 As at 2.94–3.24 Å
Ca ×4 at 0.0000 0.5000 0.5000; neighbours 2 O at 2.26 Å, 4 As at 3.09 Å
As ×4 at 0.5000 0.5000 0.3632; neighbours 9 Ca at 2.94–3.24 Å
O ×2 at 0.5000 0.5000 0.0000; neighbours 6 Ca at 2.26–2.63 Å
Volume 157.0 Å³ per formula unit, formation energy -310 kcal/mol
Same arrangement of atoms: Ba4Sb2O, Eu4As2O, Sr4P2O, Sr4As2O

---

Ce5Rh4Sn10
Space group P4/mbm (No. 127), 38 atoms in the conventional cell
Cell: a = 13.966 Å, c = 4.590 Å
Ce ×2 at 0.5000 0.5000 0.0000; neighbours 12 Sn at 3.24–3.51 Å, 4 Rh at 3.44 Å, 2 Ce at 4.59 Å
Ce ×4 at 0.6786 0.1786 0.5000; neighbours 8 Sn at 3.14–3.32 Å, 4 Rh at 3.27 Å, 5 Ce at 4.14–4.59 Å
Ce ×4 at 0.8904 0.3904 0.5000; neighbours 10 Sn at 3.45–3.57 Å, 4 Rh at 3.63 Å, 6 Ce at 4.14–4.59 Å
Sn ×4 at 0.5701 0.0701 0.0000; neighbours 2 Rh at 2.65 Å, 1 Sn at 2.77 Å, 6 Ce at 3.14–3.45 Å
Sn ×8 at 0.6529 0.6998 0.0000; neighbours 2 Rh at 2.63–2.70 Å, 3 Sn at 2.91–3.19 Å, 5 Ce at 3.30–3.57 Å
Sn ×8 at 0.6634 0.5013 0.5000; neighbours 2 Rh at 2.59 Å, 4 Sn at 3.19–3.23 Å, 4 Ce at 3.24–3.53 Å
Rh ×8 at 0.7448 0.5300 0.0000; neighbours 5 Sn at 2.59–2.70 Å, 5 Ce at 3.27–3.63 Å
Volume 447.7 Å³ per formula unit, formation energy -384 kcal/mol
Same arrangement of atoms: La5Ir4Sn10, Pr5Rh4Sn10, Sm5Rh4Sn10, Pr5Ir4Sn10

### SrCu2As2
Space group I4/mmm (No. 139), 10 atoms in the conventional cell
Cell: a = 4.212 Å, c = 10.498 Å
Sr ×2 at 0.0000 0.0000 0.0000; neighbours 8 As at 3.26 Å, 8 Cu at 3.36 Å, 4 Sr at 4.21 Å
Cu ×4 at 0.0000 0.5000 0.7500; neighbours 4 As at 2.48 Å, 4 Cu at 2.98 Å, 4 Sr at 3.36 Å
As ×4 at 0.0000 0.0000 0.6254; neighbours 4 Cu at 2.48 Å, 1 As at 2.63 Å, 4 Sr at 3.26 Å
Volume 93.1 Å³ per formula unit, formation energy -72 kcal/mol
Same arrangement of atoms: ErPd2Si2, GdMn2Si2, BaMg2In2, SrMn2Ge2

---

### ErPt3
Space group Pm-3m (No. 221), 4 atoms in the conventional cell
Cell: a = 4.047 Å
Er ×1 at 0.0000 0.0000 0.0000; neighbours 12 Pt at 2.86 Å, 6 Er at 4.05 Å
Pt ×3 at 0.0000 0.5000 0.5000; neighbours 8 Pt at 2.86 Å, 4 Er at 2.86 Å
Volume 66.3 Å³ per formula unit, formation energy -95 kcal/mol
Same arrangement of atoms: GdPd3, CeNd3, NdDy3, MnCo3

---

### LiFe8O12
Space group P1 (No. 1), 21 atoms in the conventional cell
Cell: a = 5.202 Å, b = 5.219 Å, c = 8.875 Å, α = 106.78 °, β = 90.26 °, γ = 91.03 °
Li ×1 at 0.6917 0.1890 0.4962; neighbours 4 O at 1.85–2.01 Å
Fe ×1 at 0.7533 0.4883 0.9104; neighbours 6 O at 1.97–2.08 Å
Fe ×1 at 0.8007 0.9141 0.6960; neighbours 4 O at 1.81–1.95 Å
Fe ×1 at 0.7967 0.5944 0.3110; neighbours 4 O at 1.80–1.95 Å
Fe ×1 at 0.7436 0.0121 0.0928; neighbours 6 O at 1.98–2.28 Å
Fe ×1 at 0.2592 0.5088 0.0914; neighbours 6 O at 1.92–2.14 Å
Fe ×1 at 0.1970 0.0977 0.3139; neighbours 4 O at 1.82–1.93 Å
~~~

== Task ==
Write out the material before this again, unchanged.

== Answer ==
Relaxed crystal structures (calculated, from a machine-learned potential, ±1.2 kcal/mol per atom)

Rb2HgRhF6
Space group Fm-3m (No. 225), 40 atoms in the conventional cell
Cell: a = 8.770 Å
Rb ×8 at 0.2500 0.7500 0.7500; neighbours 12 F at 3.11 Å
Hg ×4 at 0.0000 0.0000 0.0000; neighbours 6 F at 2.38 Å
Rh ×4 at 0.5000 0.5000 0.5000; neighbours 6 F at 2.01 Å
F ×24 at 0.7287 0.5000 0.5000; neighbours 1 Rh at 2.01 Å, 1 Hg at 2.38 Å, 4 Rb at 3.11 Å
Volume 168.6 Å³ per formula unit, formation energy -473 kcal/mol
Same arrangement of atoms: Cs2NaScF6, LaEu2SbO6, Ca2LaSbO6, Rb2TlCuBr6

---

Ca4As2O
Space group I4/mmm (No. 139), 14 atoms in the conventional cell
Cell: a = 4.523 Å, c = 15.348 Å
Ca ×4 at 0.5000 0.5000 0.1716; neighbours 1 O at 2.63 Å, 5 As at 2.94–3.24 Å
Ca ×4 at 0.0000 0.5000 0.5000; neighbours 2 O at 2.26 Å, 4 As at 3.09 Å
As ×4 at 0.5000 0.5000 0.3632; neighbours 9 Ca at 2.94–3.24 Å
O ×2 at 0.5000 0.5000 0.0000; neighbours 6 Ca at 2.26–2.63 Å
Volume 157.0 Å³ per formula unit, formation energy -310 kcal/mol
Same arrangement of atoms: Ba4Sb2O, Eu4As2O, Sr4P2O, Sr4As2O

---

Ce5Rh4Sn10
Space group P4/mbm (No. 127), 38 atoms in the conventional cell
Cell: a = 13.966 Å, c = 4.590 Å
Ce ×2 at 0.5000 0.5000 0.0000; neighbours 12 Sn at 3.24–3.51 Å, 4 Rh at 3.44 Å, 2 Ce at 4.59 Å
Ce ×4 at 0.6786 0.1786 0.5000; neighbours 8 Sn at 3.14–3.32 Å, 4 Rh at 3.27 Å, 5 Ce at 4.14–4.59 Å
Ce ×4 at 0.8904 0.3904 0.5000; neighbours 10 Sn at 3.45–3.57 Å, 4 Rh at 3.63 Å, 6 Ce at 4.14–4.59 Å
Sn ×4 at 0.5701 0.0701 0.0000; neighbours 2 Rh at 2.65 Å, 1 Sn at 2.77 Å, 6 Ce at 3.14–3.45 Å
Sn ×8 at 0.6529 0.6998 0.0000; neighbours 2 Rh at 2.63–2.70 Å, 3 Sn at 2.91–3.19 Å, 5 Ce at 3.30–3.57 Å
Sn ×8 at 0.6634 0.5013 0.5000; neighbours 2 Rh at 2.59 Å, 4 Sn at 3.19–3.23 Å, 4 Ce at 3.24–3.53 Å
Rh ×8 at 0.7448 0.5300 0.0000; neighbours 5 Sn at 2.59–2.70 Å, 5 Ce at 3.27–3.63 Å
Volume 447.7 Å³ per formula unit, formation energy -384 kcal/mol
Same arrangement of atoms: La5Ir4Sn10, Pr5Rh4Sn10, Sm5Rh4Sn10, Pr5Ir4Sn10

### SrCu2As2
Space group I4/mmm (No. 139), 10 atoms in the conventional cell
Cell: a = 4.212 Å, c = 10.498 Å
Sr ×2 at 0.0000 0.0000 0.0000; neighbours 8 As at 3.26 Å, 8 Cu at 3.36 Å, 4 Sr at 4.21 Å
Cu ×4 at 0.0000 0.5000 0.7500; neighbours 4 As at 2.48 Å, 4 Cu at 2.98 Å, 4 Sr at 3.36 Å
As ×4 at 0.0000 0.0000 0.6254; neighbours 4 Cu at 2.48 Å, 1 As at 2.63 Å, 4 Sr at 3.26 Å
Volume 93.1 Å³ per formula unit, formation energy -72 kcal/mol
Same arrangement of atoms: ErPd2Si2, GdMn2Si2, BaMg2In2, SrMn2Ge2

---

### ErPt3
Space group Pm-3m (No. 221), 4 atoms in the conventional cell
Cell: a = 4.047 Å
Er ×1 at 0.0000 0.0000 0.0000; neighbours 12 Pt at 2.86 Å, 6 Er at 4.05 Å
Pt ×3 at 0.0000 0.5000 0.5000; neighbours 8 Pt at 2.86 Å, 4 Er at 2.86 Å
Volume 66.3 Å³ per formula unit, formation energy -95 kcal/mol
Same arrangement of atoms: GdPd3, CeNd3, NdDy3, MnCo3

---

### LiFe8O12
Space group P1 (No. 1), 21 atoms in the conventional cell
Cell: a = 5.202 Å, b = 5.219 Å, c = 8.875 Å, α = 106.78 °, β = 90.26 °, γ = 91.03 °
Li ×1 at 0.6917 0.1890 0.4962; neighbours 4 O at 1.85–2.01 Å
Fe ×1 at 0.7533 0.4883 0.9104; neighbours 6 O at 1.97–2.08 Å
Fe ×1 at 0.8007 0.9141 0.6960; neighbours 4 O at 1.81–1.95 Å
Fe ×1 at 0.7967 0.5944 0.3110; neighbours 4 O at 1.80–1.95 Å
Fe ×1 at 0.7436 0.0121 0.0928; neighbours 6 O at 1.98–2.28 Å
Fe ×1 at 0.2592 0.5088 0.0914; neighbours 6 O at 1.92–2.14 Å
Fe ×1 at 0.1970 0.0977 0.3139; neighbours 4 O at 1.82–1.93 Å